[Material]
<<<
# Relaxed crystal structures (calculated, from a machine-learned potential, ±4 kJ/mol per atom)

Rb2Cr2O7
Space group C2/c (No. 15), 44 atoms in the conventional cell
Cell: a = 13.175 Å, b = 7.463 Å, c = 7.673 Å, β = 92.15 °
Rb ×8 at 0.1437 0.1497 0.8483
Cr ×8 at 0.1017 0.6706 0.8590
O ×4 at 0.0000 0.5523 0.7500
O ×8 at 0.1588 0.7911 0.7166
O ×8 at 0.1800 0.5276 0.9469
O ×8 at 0.0569 0.1951 0.5037
Volume 188.5 Å³ per formula unit, formation energy -2060 kJ/mol

---

HfGeO2
Space group P1 (No. 1), 16 atoms in the conventional cell
Cell: a = 6.506 Å, b = 6.675 Å, c = 6.725 Å, α = 100.33 °, β = 103.14 °, γ = 116.76 °
Hf ×1 at 0.4108 0.2612 0.7027
Hf ×1 at 0.8757 0.2257 0.5739
Hf ×1 at 0.2912 0.5620 0.0426
Hf ×1 at 0.3706 0.7345 0.6190
Ge ×1 at 0.8740 0.2519 0.1054
Ge ×1 at 0.6129 0.3856 0.2425
Ge ×1 at 0.8391 0.7969 0.4579
Ge ×1 at 0.9068 0.8906 0.1105
O ×1 at 0.1376 0.2290 0.8216
O ×1 at 0.2010 0.3615 0.4907
O ×1 at 0.4130 0.7700 0.3410
O ×1 at 0.5779 0.2731 0.4773
O ×1 at 0.1847 0.9088 0.5717
O ×1 at 0.6458 0.1122 0.7874
O ×1 at 0.1032 0.5923 0.7783
O ×1 at 0.5557 0.6446 0.8775
Volume 60.1 Å³ per formula unit, formation energy -885 kJ/mol

---

Ca5Gd3Mn3Ti5O24
Space group P1 (No. 1), 40 atoms in the conventional cell
Cell: a = 5.342 Å, b = 5.540 Å, c = 15.121 Å, α = 90.14 °, β = 90.10 °, γ = 90.63 °
Ca ×1 at 0.0104 0.0478 0.6242
Ca ×1 at 0.0147 0.0560 0.1274
Ca ×1 at 0.4928 0.5502 0.6246
Ca ×1 at 0.5081 0.4559 0.8724
Ca ×1 at 0.9935 0.9582 0.8717
Gd ×1 at 0.4878 0.5640 0.1285
Gd ×1 at 0.5133 0.4326 0.3746
Gd ×1 at 0.9835 0.9338 0.3742
Ti ×1 at 0.9930 0.5155 1.0000
Ti ×1 at 0.0116 0.5014 0.7488
Ti ×1 at 0.0068 0.4960 0.5025
Ti ×1 at 0.5125 0.9955 0.7491
Ti ×1 at 0.5066 0.0197 0.9999
Mn ×1 at 0.0018 0.4949 0.2494
Mn ×1 at 0.4977 0.9997 0.2501
Mn ×1 at 0.4948 0.9940 0.5011
O ×1 at 0.0748 0.5224 0.8755
O ×1 at 0.0952 0.5217 0.3750
O ×1 at 0.1932 0.7996 0.5198
O ×1 at 0.2108 0.7846 0.0241
O ×1 at 0.2017 0.7916 0.7302
O ×1 at 0.2138 0.8078 0.2269
O ×1 at 0.2920 0.3144 0.5203
O ×1 at 0.2845 0.2949 0.7306
O ×1 at 0.2968 0.3153 0.2285
O ×1 at 0.3016 0.2947 0.0234
O ×1 at 0.4201 0.0207 0.8759
O ×1 at 0.4028 0.0210 0.3781
O ×1 at 0.5748 0.9774 0.6254
O ×1 at 0.5887 0.9744 0.1224
O ×1 at 0.7058 0.7021 0.9808
O ×1 at 0.7040 0.7151 0.7706
O ×1 at 0.7111 0.6837 0.2728
O ×1 at 0.7142 0.6889 0.4714
O ×1 at 0.7841 0.2129 0.7706
O ×1 at 0.7861 0.1872 0.2778
O ×1 at 0.7965 0.2046 0.9777
O ×1 at 0.7954 0.1999 0.4751
O ×1 at 0.9154 0.4770 0.6256
O ×1 at 0.9081 0.4730 0.1230
Volume 447.5 Å³ per formula unit, formation energy -12650 kJ/mol

---

VIO7
Space group P2_1/c (No. 14), 36 atoms in the conventional cell
Cell: a = 10.203 Å, b = 8.359 Å, c = 7.172 Å, β = 94.60 °
V ×4 at 0.2241 0.7554 0.0039
I ×4 at 0.0357 0.0207 0.2553
O ×4 at 0.1905 0.7020 0.2715
O ×4 at 0.0852 0.2227 0.2679
O ×4 at 0.1404 0.9564 0.0702
O ×4 at 0.3783 0.7438 0.0308
O ×4 at 0.3761 0.2369 0.1882
O ×4 at 0.1348 0.9511 0.4688
O ×4 at 0.6271 0.8798 0.2780
Volume 152.4 Å³ per formula unit, formation energy -822 kJ/mol

---

Th2TeN2
Space group I4/mmm (No. 139), 10 atoms in the conventional cell
Cell: a = 4.073 Å, c = 12.974 Å
Th ×4 at 0.0000 0.0000 0.3378
Te ×2 at 0.0000 0.0000 0.0000
N ×4 at 0.5000 0.0000 0.2500
Volume 107.6 Å³ per formula unit, formation energy -942 kJ/mol
Same arrangement of atoms: Tb2SbO2

---

Ba5Zn4Ho8O21
Space group I4/m (No. 87), 76 atoms in the conventional cell
Cell: a = 13.690 Å, c = 5.676 Å
Ba ×8 at 0.8606 0.5352 0.0000
Ba ×2 at 0.5000 0.5000 0.5000
>>>

[Request]
Write out the line above that has "0.6190".

[Reply]
Hf ×1 at 0.3706 0.7345 0.6190